As I’m sure you’ve noticed, some of my essays here are centered on the ritual removal of emotional scar tissue. I do this by airing long-buried grievances, the exposure of toxic relationship dynamics, and in some cases, formally declaring the severance of longstanding ties whose chaffing I can no longer bear.
On other occasions, I’m only too happy to share the gifts born of struggle, self-reflection, and therapy sessions. These fruits have brought me life-enhancing friendships, chance encounters with kind and giving people who have had a soul-healing effect on my life, and the remarkable side-effect of, without much urging or struggle, being kind to myself. For no other reason than it seems like the logical and right thing to do.
So, just in time for Valentine’s Day, I’m putting that 80’s love song by the late, great James Ingraham into practice.
My first impulse was to literally find 100 ways to express self-appreciation, but as the list lengthened, the potency of the ideas seemed to diminish. So I kept it comparatively short, but by all means, add to it, or think of other things that tickle your fancy. Who knows you better than you? And really, who else will cater to you with such precision?
Happy Valentine’s Day - I hope it’s Abundant with Love!
Herewith is a list of (37) ways I may be celebrating tomorrow…and beyond:
· Make yourself a Tangerine Cake
· Sit in complete silence for at least five minutes. (It can be addictive)
· Yoga – no need for a full-blown workout. One or two moves while sitting or standing in place are all it takes to shift the energy
· Play your favorite music
· Connect with paper: pick up a magazine or book and realize that long-forgotten skin-to-page tactile delight
· Along the same lines: dig out a photo album or scrap book and contemplate the good people and memories that comprised your past
· Take a catnap with a light-blocking sleep mask. Use a weighted blanket if you really want to up your game
· Speak a little more than you usually do (As women we tend to be unaware of the countless-yet-subtle ways in which we are silenced)
· Chatterboxes: set a timer and go 15 minutes without speaking. You can DO it!
· Introverts: randomly initiate a conversation
· Journal
· Moon-Gaze (we’re in a waxing phase)
· Commit an act of kindness for another
· Plan a day trip - and take it
· Stretch
· Map out a detour for the drive or walk home. Deviate from your well-worn route and stop somewhere new
· Draw a candle-lit bath
· Sing your favorite childhood song (mine’s Sing a Song - a two-for-one bonus because I love both the Earth, Wind and Fire and The Carpenters’ versions of two enchanting, but entirely different songs)
· Make like a disco queen and dance. My forever muse is Donna Summer’s Last Dance, easily summoned on YouTube or I-Tunes
· Curb the urge to binge-watch from the couch and take yourself to a movie (there’s no better way to focus on plot)
· Make music. It doesn’t matter if you’re practiced or not (cans and spoons make a great impromptu drum set)
· Drink a glass of water and marvel at the blessing of it all
· Cuddle with your pet – it’s a short, precious ride. If you’re petless, hug yourself or someone else
· Cook yourself a meal that you thoughtfully curate from A to Z – make it an occasion
· Write a snail mail letter to someone you haven’t talked to in a while – even if they’re in the same zip code
· Give away something that no longer serves you
· Buy an inexpensive watercolor kit and give your analytical mind the afternoon off - let your inner-Monet take the lead
· Take a martial arts class. Even a single intro will be empowering (which reminds me, Krav Maga is on my bucket list)
· Buy yourself a ticket to an upcoming concert. If your town has free concerts at the library – even better!
· Which reminds me: plant yourself at your local library for an hour or two. The stillness there is nourishing
· Immerse your feet in an Epsom salt footbath. Have lotion and thick cotton socks on standby
· Write on paper 10 great things about yourself
· Wake yourself up in time to watch the sunrise
· Interrupt whatever you’re doing later to watch the inimitable gold light of the setting sun
· Toss out that old, stubby lipstick and treat yourself to a fresh color
· Table your to-do list and take a respite when you’re tired. A genuine break with your tushie parked and your feet aloft - there’s no glory in exhaustion
· Look in the mirror, don’t avert your eyes, and smile
Great song pick❣️❣️Happy Valentines Day. Love the practice of self love on this day. Awesome list. Nothing to add here

**To do**
Keep only the lines below with "CCO1".

**Input**
~~~
# Proton affinities, computed (gas phase, 298.15 K, ±0.5 kcal/mol)

## NS(=O)(=O)C1CC2CCCCC2CCO1

| ion formed | atom | proton affinity (kcal/mol) |
| --- | --- | --- |
| NS(=O)(=[OH+])C1CC2CCCCC2CCO1 | O | 198.3 |
| NS(=O)(=O)C1CC2CCCCC2CC[OH+]1 | O | 198.2 |

## C=CN1CCOC(S)C1

| ion formed | atom | proton affinity (kcal/mol) |
| --- | --- | --- |
| C=C[NH+]1CCOC(S)C1 | N | 217.6 |
| C=CN1CC[OH+]C(S)C1 | O | 193.4 |
| C=CN1CCOC([SH2+])C1 | S | 193.1 |

## CC(=O)Nc1ccnc(C)n1

| ion formed | atom | proton affinity (kcal/mol) |
| --- | --- | --- |
| CC(=O)Nc1cc[nH+]c(C)n1 | N | 226.8 |
| CC(=[OH+])Nc1ccnc(C)n1 | O | 218.0 |

## NCNC(=O)Cc1ccc(N)cc1

| ion formed | atom | proton affinity (kcal/mol) |
| --- | --- | --- |
| NCNC(=[OH+])Cc1ccc(N)cc1 | O | 227.5 |
| Nc1ccc(CC(=O)NC[NH3+])cc1 | N | 225.8 |
| NCNC(=O)Cc1ccc([NH3+])cc1 | N | 211.3 |

## NC(=O)c1ccc2ccc(C3CC3)cc2n1

| ion formed | atom | proton affinity (kcal/mol) |
| --- | --- | --- |
| NC(=O)c1ccc2ccc(C3CC3)cc2[nH+]1 | N | 228.8 |
| NC(=[OH+])c1ccc2ccc(C3CC3)cc2n1 | O | 219.6 |

## CC(C)(C)CC(C)(C)C=O

| ion formed | atom | proton affinity (kcal/mol) |
| --- | --- | --- |
| CC(C)(C)CC(C)(C)C=[OH+] | O | 196.5 |

## CC(=O)Oc1csc([N+](=O)[O-])n1

| ion formed | atom | proton affinity (kcal/mol) |
| --- | --- | --- |
| CC(=O)Oc1csc([N+](=O)[O-])[nH+]1 | N | 203.4 |
| CC(=[OH+])Oc1csc([N+](=O)[O-])n1 | O | 197.2 |

## CSc1ccc(S)cn1

| ion formed | atom | proton affinity (kcal/mol) |
| --- | --- | --- |
| CSc1ccc(S)c[nH+]1 | N | 222.2 |
| C[SH+]c1ccc(S)cn1 | S | 200.1 |
| CSc1ccc([SH2+])cn1 | S | 188.0 |

## NCC1=NCCO1

| ion formed | atom | proton affinity (kcal/mol) |
| --- | --- | --- |
| NCC1=[NH+]CCO1 | N | 229.9 |
| [NH3+]CC1=NCCO1 | N | 221.0 |

## NCCC(O)(O)C=O

| ion formed | atom | proton affinity (kcal/mol) |
| --- | --- | --- |
| [NH3+]CCC(O)(O)C=O | N | 222.3 |
~~~

**Result**
## NS(=O)(=O)C1CC2CCCCC2CCO1
| NS(=O)(=[OH+])C1CC2CCCCC2CCO1 | O | 198.3 |
## NCC1=NCCO1
| NCC1=[NH+]CCO1 | N | 229.9 |
| [NH3+]CC1=NCCO1 | N | 221.0 |